# Request
One line below contains "Na2CuV2H4O6F6". Quote it in full.

# Material
Crystal structure (computed, from a machine-learned potential, ±1.2 kcal/mol per atom)

### CuH12P2N2O8F2
Space group C2/m (No. 12), 54 atoms in the conventional cell
Cell: a = 13.260 Å, b = 5.188 Å, c = 7.433 Å, β = 113.78 °
Cu ×2 at 0.0000 0.0000 0.5000; neighbours 6 O at 1.98–2.30 Å
P ×4 at 0.6331 0.0000 0.7189; neighbours 3 O at 1.50 Å, 1 F at 1.58 Å
H ×8 at 0.5269 0.3499 0.8563; neighbours 1 O at 0.97 Å
H ×8 at 0.8587 0.3420 0.6793; neighbours 1 N at 1.02 Å
H ×4 at 0.8670 0.5000 0.8831; neighbours 1 N at 1.03 Å
H ×4 at 0.7487 0.5000 0.6800; neighbours 1 N at 1.03 Å
N ×4 at 0.8331 0.5000 0.7310; neighbours 4 H at 1.02 Å
O ×4 at 0.5742 0.0000 0.8546; neighbours 1 P at 1.50 Å
O ×8 at 0.6197 0.7584 0.5975; neighbours 1 P at 1.51 Å, 1 Cu at 1.98 Å
O ×4 at 0.9824 0.0000 0.7950; neighbours 2 H at 0.97 Å, 1 Cu at 2.30 Å
F ×4 at 0.7601 0.0000 0.8574; neighbours 1 P at 1.58 Å
Volume 234.0 Å³ per formula unit, formation energy -860 kcal/mol

Crystal structures (±0.05 eV per atom)

Cu3H8P4N2O12F4
Space group P2_1/c (No. 14), 66 atoms in the conventional cell
Cell: a = 7.796 Å, b = 9.476 Å, c = 9.074 Å, β = 94.30 °
Cu ×4 at 0.8831 0.6409 0.3199
Cu ×2 at 0.0000 0.5000 0.0000
P ×4 at 0.3200 0.3222 0.9788
P ×4 at 0.1079 0.8078 0.1139
H ×4 at 0.3142 0.5060 0.2201
H ×4 at 0.3774 0.4593 0.3920
H ×4 at 0.4878 0.5856 0.3022
H ×4 at 0.2883 0.6143 0.3610
N ×4 at 0.3707 0.5423 0.3196
O ×4 at 0.0314 0.6621 0.1456
O ×4 at 0.2226 0.4339 0.0585
O ×4 at 0.0903 0.8389 0.9501
O ×4 at 0.3240 0.3444 0.8146
O ×4 at 0.2728 0.1728 0.0198
O ×4 at 0.0584 0.9194 0.2176
F ×4 at 0.5079 0.3441 0.0446
F ×4 at 0.3069 0.7876 0.1453
Volume 334.2 Å³ per formula unit, formation energy -56.13 eV per formula unit

Na2CuV2H4O6F6
Space group P2_1/c (No. 14), 42 atoms in the conventional cell
Cell: a = 8.117 Å, b = 5.301 Å, c = 10.074 Å, β = 90.49 °
Na ×4 at 0.4574 0.9483 0.6651
V ×4 at 0.7091 0.5518 0.4945
Cu ×2 at 0.0000 0.0000 0.5000
H ×4 at 0.8408 0.9490 0.7168
H ×4 at 0.0089 0.0734 0.7436
O ×4 at 0.8609 0.3690 0.5297
O ×4 at 0.7957 0.8282 0.4531
O ×4 at 0.9573 0.9375 0.6934
F ×4 at 0.5304 0.2821 0.5369
F ×4 at 0.6736 0.4292 0.3199
F ×4 at 0.6647 0.6506 0.6693
Volume 216.7 Å³ per formula unit, formation energy -45.23 eV per formula unit

CuH4O2F2
Space group C2/m (No. 12), 18 atoms in the conventional cell
Cell: a = 6.560 Å, b = 7.376 Å, c = 3.257 Å, β = 108.29 °
Cu ×2 at 0.5000 0.5000 0.0000
H ×8 at 0.6072 0.1620 0.2007
O ×4 at 0.5000 0.2387 0.0000
F ×4 at 0.2258 0.0000 0.5373
Volume 74.8 Å³ per formula unit, formation energy -12.51 eV per formula unit

CuHOF
Space group P2_1/c (No. 14), 16 atoms in the conventional cell
Cell: a = 5.047 Å, b = 6.349 Å, c = 5.273 Å, β = 113.31 °
Cu ×4 at 0.5095 0.3785 0.2422
H ×4 at 0.1116 0.1360 0.2530
O ×4 at 0.3238 0.3632 0.8374
F ×4 at 0.7638 0.3849 0.6280
Volume 38.8 Å³ per formula unit, formation energy -5.50 eV per formula unit

# Reply
Na2CuV2H4O6F6